[infographic infographictitle="Increase%20in%20Contact%20Injuries" description="Electric%20contact%20incidents%20among%20co-op%20operations%20personnel.%20(NRECA)" imagelink="%2Fremagazine%2Farticles%2FPublishingImages%2FContact_injuries_Chart-1.jpg" /]
Electric cooperative safety and loss officials are warning that new distractions created by the COVID-19 pandemic and the disruption of normal safety training activities are contributing to an increase in electric contact incidents among operations personnel.
“The virus has created an increased level of distractions both at work and at home for our employees,” says Bud Branham, NRECA’s director of safety. “This increase is a real concern among our member co-ops.”
Branham attributes some of this increase to what he calls “brain-centered hazards:” distracted attention, increased stress and urgency, and fast-brain thinking—a tendency to complete important but routine tasks with little conscious thought—fueled by external pressures.
Since the formal launch of the
Commitment to Zero Contacts campaign in 2018, the number of electrical contacts reported to
Federated Rural Electric Insurance Exchange dropped to 17 the first full year and 15 the second, down from an annual average of 20 during the previous decade.
+++
# Tautomers, calculated (isolated molecules, 298.15 K, from a machine-learned potential, ±0.6 kcal/mol)

tautomer A,tautomer B,ΔH (A to B) (kcal/mol),ΔG (A to B) (kcal/mol)
OC1=c2ccc(F)cc2=NC1,Oc1c[nH]c2cc(F)ccc12,-20.0,-20.5
O=C1CNc2cc(F)ccc21,Oc1c[nH]c2cc(F)ccc12,4.2,3.7
OC1=CC2=NC=C(c3ccccc3)C2=CC1,Oc1ccc2c(-c3ccccc3)c[nH]c2c1,-28.0,-27.9
O=C1C=Cc2c(-c3ccccc3)c[nH]c2C1,Oc1ccc2c(-c3ccccc3)c[nH]c2c1,-11.5,-11.0
O=C1C=c2[nH]cc(-c3ccccc3)c2=CC1,Oc1ccc2c(-c3ccccc3)c[nH]c2c1,-20.6,-19.8
O=C1C=CC2C(c3ccccc3)=CN=C2C1,Oc1ccc2c(-c3ccccc3)c[nH]c2c1,-29.8,-29.5
O=C1C=CC2C(Cc3ccccc3)=CN=C2C1,Oc1ccc2c(Cc3ccccc3)c[nH]c2c1,-30.2,-30.1
O=C1C=CC2C(Cc3ccccc3)=CNC2=C1,Oc1ccc2c(Cc3ccccc3)c[nH]c2c1,-29.8,-29.8
O=C1C=Cc2c(Cc3ccccc3)c[nH]c2C1,Oc1ccc2c(Cc3ccccc3)c[nH]c2c1,-11.5,-11.0
OC1=CC=C2C(Cc3ccccc3)=CN=C2C1,Oc1ccc2c(Cc3ccccc3)c[nH]c2c1,-30.0,-29.7
O=C1C=Cc2c(F)c[nH]c2C1,Oc1ccc2c(F)c[nH]c2c1,-11.2,-10.8
O=C1CC=C2C(F)=CN=C2C1,Oc1ccc2c(F)c[nH]c2c1,-27.7,-27.1
O=C1C=CC2C(F)=CN=C2C1,Oc1ccc2c(F)c[nH]c2c1,-30.2,-29.9
O=C1C=CC2C(F)=CNC2=C1,Oc1ccc2c(F)c[nH]c2c1,-31.1,-31.1
OC1=CC2=NC=C(S)C2C=C1,Oc1ccc2c(S)c[nH]c2c1,-36.9,-36.7
O=C1C=CC2=C(S)CNC2=C1,Oc1ccc2c(S)c[nH]c2c1,-18.3,-18.1
O=C1C=CC2C(S)=CN=C2C1,Oc1ccc2c(S)c[nH]c2c1,-31.3,-30.9
OC1=CCC2=C(C1)N=CC2=S,Oc1ccc2c(S)c[nH]c2c1,-38.9,-38.8
OC1=CC2=NC=CC2C=C1,Oc1ccc2cc[nH]c2c1,-36.9,-37.0
O=C1C=Cc2cc[nH]c2C1,Oc1ccc2cc[nH]c2c1,-11.3,-10.7
O=C1C=c2[nH]ccc2=CC1,Oc1ccc2cc[nH]c2c1,-20.6,-19.6
O=C1C=CC2C=CN=C2C1,Oc1ccc2cc[nH]c2c1,-31.4,-31.0
SC1=c2ccc(=C3CC3)cc2NC1,Sc1c[nH]c2cc(C3CC3)ccc12,-39.3,-38.4
S=C1CNc2cc(C3CC3)ccc21,Sc1c[nH]c2cc(C3CC3)ccc12,-7.5,-7.9
SC1=c2ccc(C3CC3)cc2=NC1,Sc1c[nH]c2cc(C3CC3)ccc12,-23.6,-23.2
S=C1CNc2cc(Cc3ccccc3)ccc21,Sc1c[nH]c2cc(Cc3ccccc3)ccc12,-8.3,-8.6
SC1=c2ccc(=Cc3ccccc3)cc2NC1,Sc1c[nH]c2cc(Cc3ccccc3)ccc12,-27.4,-27.1
SC1=c2ccc(Cc3ccccc3)cc2=NC1,Sc1c[nH]c2cc(Cc3ccccc3)ccc12,-23.7,-23.3
S=C1CNc2cc(Cl)ccc21,Sc1c[nH]c2cc(Cl)ccc12,-8.8,-9.2
SC1=c2ccc(Cl)cc2=NC1,Sc1c[nH]c2cc(Cl)ccc12,-24.8,-24.3
SC1=CC2=NC=C(c3ccccc3)C2C=C1,Sc1ccc2c(-c3ccccc3)c[nH]c2c1,-36.8,-37.2
S=C1C=CC2C(=C1)NC=C2c1ccccc1,Sc1ccc2c(-c3ccccc3)c[nH]c2c1,-35.2,-36.1
S=C1CC=C2C(c3ccccc3)=CN=C2C1,Sc1ccc2c(-c3ccccc3)c[nH]c2c1,-37.6,-38.0
S=C1C=CC2C(c3ccccc3)=CN=C2C1,Sc1ccc2c(-c3ccccc3)c[nH]c2c1,-38.0,-38.6
S=C1C=c2[nH]cc(Br)c2=CC1,Sc1ccc2c(Br)c[nH]c2c1,-28.0,-28.1
SC1=CC2=NC=C(Br)C2=CC1,Sc1ccc2c(Br)c[nH]c2c1,-29.5,-29.7
SC1=CC2=NC=C(Br)C2C=C1,Sc1ccc2c(Br)c[nH]c2c1,-37.5,-37.9
S=C1C=Cc2c(Br)c[nH]c2C1,Sc1ccc2c(Br)c[nH]c2c1,-19.1,-19.5
S=C1C=CC2C(=C1)NC=C2C1CC1,Sc1ccc2c(C3CC3)c[nH]c2c1,-35.2,-36.0
S=C1CC=C2C(C3CC3)=CN=C2C1,Sc1ccc2c(C3CC3)c[nH]c2c1,-37.4,-37.9
SC1=CC2=NC=C(C3CC3)C2=CC1,Sc1ccc2c(C3CC3)c[nH]c2c1,-29.8,-30.0
S=C1C=Cc2c(C3CC3)c[nH]c2C1,Sc1ccc2c(C3CC3)c[nH]c2c1,-19.1,-19.6

* * *

Acidities, calculated (isolated molecules, 298.15 K, ±0.02 eV)

CC(=O)Nc1ncc(C(C)=O)cn1:

ion formed: atom, deprotonation enthalpy (eV)
CC(=O)[N-]c1ncc(C(C)=O)cn1: N, 14.745
[CH2-]C(=O)c1cnc(NC(C)=O)nc1: C, 15.193
[CH2-]C(=O)Nc1ncc(C(C)=O)cn1: C, 15.562

CC(=O)Nc1ncc(C(C)C)cn1:

CC(=O)[N-]c1ncc(C(C)C)cn1: N, 15.260
[CH2-]C(=O)Nc1ncc(C(C)C)cn1: C, 15.949

CC(=O)Nc1ncc(C(N)=O)cn1:

CC(=O)Nc1ncc(C([NH-])=O)cn1: N, 14.804
CC(=O)[N-]c1ncc(C(N)=O)cn1: N, 14.820
[CH2-]C(=O)Nc1ncc(C(N)=O)cn1: C, 15.610

CC(=O)Nc1ncc(C=O)cn1:

CC(=O)[N-]c1ncc(C=O)cn1: N, 14.619
[CH2-]C(=O)Nc1ncc(C=O)cn1: C, 15.491

CC(=O)Nc1ncc(CO)cn1:

CC(=O)[N-]c1ncc(CO)cn1: N, 15.038
CC(=O)Nc1ncc(C[O-])cn1: O, 15.476
[CH2-]C(=O)Nc1ncc(CO)cn1: C, 15.770

CC(=O)Nc1ncc(Cc2ccccc2)cn1:
+++
(end of the data)
As of July 2020, an annualized estimate shows the possibility of 21 such incidents this year. Safety, loss, and training professionals across the co-op network are particularly concerned about serious injuries and fatalities that could result.
“We view serious injuries as any incident that affects the quality of someone’s life,” says Corey Parr, Federated’s vice president for safety and loss prevention.
The co-op insurance exchange is a worker’s compensation insurance provider for more than 540 of the nation’s electric co-ops.
“It’s disappointing when we look at the first seven months of 2020 and compare it to 2019, we have experienced more than twice the number of contacts,” says Parr, adding that June through September have historically been the worst months for electrical contacts among co-op personnel.
“It is very important that we all recommit during this time to hold each other accountable to a consistent interpretation and application of our life-saving rules: everyone, every time and everywhere,” he says. “Designated observers are crucial when energized work takes place but even more important with the distractions we are facing to eliminate shortcuts.”
As part of the overall pandemic response, much of the formal safety awareness training once conducted face-to-face is now done via virtual meetings or videos. Safety officials are calling for refocused emphasis on the basics, including personal protection equipment use, testing and grounding, appropriate cover and following proper clearance procedures.
“We really want people to slow down and understand that distractions currently are present at higher levels and there’s more stress,” Branham says. “There’s more temptation for fast-brain thinking to take over, especially on routine work, and those everyday tasks are often the types of situations that can lead to serious incidents.”
More: Commitment to Zero Contacts Toolkit